st4n13l t1_iwwg3su wrote
Reply to [OC] Bitcoin Return vs. S&P 500 TR assuming you bought and held until today's market close. by msnf
Do you mind explaining to us non-Finance background folks what we're looking at in layman's terms?
st4n13l t1_iwjpdya wrote
Where's the link to sources and tools used? Also where's the link to the actual interactive visual?
st4n13l t1_iwe2bmb wrote
Reply to [OC] College Basketball BPI Rankings for all 363 teams. Check out the strong correlation between offense and defense. Link to interactive version in comment. by Bischrob
Haven't teams only played like 2 games this season?
st4n13l t1_iw49cba wrote
Reply to comment by justhereforass2 in Explaining Mercury’s Superconductivity, 111 Years Later. Theorists have finally explained the superconductivity of mercury, the first superconductor ever discovered—gaining insights that could be relevant to the search for room-temperature superconductors. by MistWeaver80
Yeah I hate reading too
st4n13l t1_iw1zzcb wrote
Reply to comment by [deleted] in How China Overtook the U.S. as the World’s Major Trading Partner by publius-varus
Not sure if you're talking about how China has jumped the US or how the US got there in the first place lol
st4n13l t1_iw1ztro wrote
Bonds broken and formed (calculated, gas phase, 298.15 K, bond dissociation enthalpies in kJ/mol, ±2 kJ/mol)

CC(C)(C)c1coc(O)n1 + ClCl (chlorine) -> CC(C)(CCl)c1coc(O)n1 + Cl (hydrogen chloride)
Broken: C-H in CC(C)(C)c1coc(O)n1 430, Cl-Cl in ClCl (chlorine) 242
Formed: C-Cl in CC(C)(CCl)c1coc(O)n1 361, H-Cl in Cl (hydrogen chloride) 431
ΔH = 672 - 792 = -120 kJ/mol

NC(=O)CC(=O)c1ccccc1C(N)=O + C (methane) -> CCC(N)=O + NC(=O)c1ccccc1C=O
Broken: C-C in NC(=O)CC(=O)c1ccccc1C(N)=O 346, C-H in C (methane) 438
Formed: C-C in CCC(N)=O 362, C-H in NC(=O)c1ccccc1C=O 377
ΔH = 784 - 739 = 45 kJ/mol


# Bond strengths (computed, gas phase, 298.15 K, machine-learned potential, ±0.5 kcal/mol)

## C1CC2COC(Nc3nn[nH]n3)C2CCS1

{"bond": "C-N", "radicals_formed": "[NH]C1OCC2CCSCCC21 + [c]1nn[nH]n1", "bond_dissociation_enthalpy_kcal_per_mol": 114.9}
{"bond": "C-H", "radicals_formed": "[CH]1CSCCC2COC(Nc3nn[nH]n3)C12 + hydrogen atom ([H])", "bond_dissociation_enthalpy_kcal_per_mol": 97.1}
{"bond": "C-H", "radicals_formed": "[CH]1CSCCC2C1COC2Nc1nn[nH]n1 + hydrogen atom ([H])", "bond_dissociation_enthalpy_kcal_per_mol": 97.1}
{"bond": "C-H", "radicals_formed": "[CH]1OC(Nc2nn[nH]n2)C2CCSCCC12 + hydrogen atom ([H])", "bond_dissociation_enthalpy_kcal_per_mol": 95.9}
{"bond": "C-H", "radicals_formed": "C1C[C]2COC(Nc3nn[nH]n3)C2CCS1 + hydrogen atom ([H])", "bond_dissociation_enthalpy_kcal_per_mol": 95.2}
{"bond": "C-H", "radicals_formed": "C1CC2CO[C](Nc3nn[nH]n3)C2CCS1 + hydrogen atom ([H])", "bond_dissociation_enthalpy_kcal_per_mol": 95.2}
{"bond": "C-H", "radicals_formed": "C1C[C]2C(CCS1)COC2Nc1nn[nH]n1 + hydrogen atom ([H])", "bond_dissociation_enthalpy_kcal_per_mol": 94.6}
{"bond": "N-H", "radicals_formed": "C1CC2COC(NC3=N[N]N=N3)C2CCS1 + hydrogen atom ([H])", "bond_dissociation_enthalpy_kcal_per_mol": 94.5}
{"bond": "N-H", "radicals_formed": "C1CC2COC([N]c3nn[nH]n3)C2CCS1 + hydrogen atom ([H])", "bond_dissociation_enthalpy_kcal_per_mol": 94.1}
{"bond": "C-H", "radicals_formed": "[CH]1CC2COC(Nc3nn[nH]n3)C2CCS1 + hydrogen atom ([H])", "bond_dissociation_enthalpy_kcal_per_mol": 93.8}
{"bond": "C-H", "radicals_formed": "[CH]1CC2C(CCS1)COC2Nc1nn[nH]n1 + hydrogen atom ([H])", "bond_dissociation_enthalpy_kcal_per_mol": 92.0}
{"bond": "C-N", "radicals_formed": "[CH]1OCC2CCSCCC12 + [NH]c1nn[nH]n1", "bond_dissociation_enthalpy_kcal_per_mol": 80.0}

## C1CC2COC2C1

{"bond": "C-H", "radicals_formed": "C1C[C]2COC2C1 + hydrogen atom ([H])", "bond_dissociation_enthalpy_kcal_per_mol": 105.0}
{"bond": "C-H", "radicals_formed": "C1C[C]2OCC2C1 + hydrogen atom ([H])", "bond_dissociation_enthalpy_kcal_per_mol": 100.3}
{"bond": "C-H", "radicals_formed": "[CH]1CCC2COC12 + hydrogen atom ([H])", "bond_dissociation_enthalpy_kcal_per_mol": 99.8}
{"bond": "C-H", "radicals_formed": "[CH]1CC2COC2C1 + hydrogen atom ([H])", "bond_dissociation_enthalpy_kcal_per_mol": 99.5}
{"bond": "C-H", "radicals_formed": "[CH]1CCC2OCC12 + hydrogen atom ([H])", "bond_dissociation_enthalpy_kcal_per_mol": 98.5}
{"bond": "C-H", "radicals_formed": "[CH]1OC2CCCC12 + hydrogen atom ([H])", "bond_dissociation_enthalpy_kcal_per_mol": 95.2}

## C1CC2COC2CN1

{"bond": "C-H", "radicals_formed": "C1C[C]2COC2CN1 + hydrogen atom ([H])", "bond_dissociation_enthalpy_kcal_per_mol": 98.8}
{"bond": "C-H", "radicals_formed": "[CH]1CNCC2OCC12 + hydrogen atom ([H])", "bond_dissociation_enthalpy_kcal_per_mol": 95.1}
Reply to comment by glmory in [OC] Map animation showing progression of Ukrainian counter-offensive in southern as Russians forced to withdraw from Kherson by sdbernard
Yes the War of 1812 is so similar /s
st4n13l t1_ivadom8 wrote
Reply to comment by Killingagency in [OC] Forbes 2022's Most Philanthropic US Billionaires by row64software
My issue with your statement is that it's absolute. Not that new products and innovations can improve lives but rather that all products and innovations do improve lives simply by existing.
>Like literally every single item you touch is the proof lol.
Proof that products exist. Not proof all products improve our lives.
st4n13l t1_ivaanfy wrote
Reply to comment by Killingagency in [OC] Forbes 2022's Most Philanthropic US Billionaires by row64software
>Any kind of new tech brings us forward and increases our welfare
>Products bring a better life to people
>Donations are a fish, whereas innovations are the fishing skills.
If you believe this shit, I've got a bridge to sell you.
st4n13l t1_iv4knoc wrote
Reply to comment by Ksradrik in Closest known black hole to Earth spotted by astronomers by lunarmoonr
I'm personally rooting for microwormhole telescopes
st4n13l t1_iv4ffrv wrote
Reply to comment by shooflydont in Has PTSD due to trauma and/or violence affected humans for centuries or is this a more recent phenomenon? Have there always been long-term effects when an individual experiences trauma and/or violence? by shooflydont
Not necessarily. On the one hand many of them would have already had children by then and on the other those that hadn't probably would have only to compete against mostly other soldiers who probably weren't in much better shape.
st4n13l t1_iv4dxfl wrote
From the first Google result for your question:
"A diagnosis requires evidence of degeneration of brain tissue and deposits of tau and other proteins in the brain that can be seen only upon inspection after death.
Some researchers are actively trying to find a test for CTE that can be used while people are alive. Others continue to study the brains of deceased individuals who may have had CTE, such as football players.
The hope is to eventually use a range of neuropsychological tests, brain imaging such as specialized MRI tests and biomarkers to diagnose CTE. In particular, imaging of amyloid and tau proteins will aid in diagnosis.
"Researchers are actively working to develop PET markers to detect tau abnormalities associated with neurodegenerative disease in people who are living.
Researchers are also working to develop tracers that target and bind to tau buildup and other proteins on PET scans. Studies are underway using these types of scans and tracers to look for tau buildup in the brains of retired athletes who experienced head injuries."
st4n13l t1_iu1tce2 wrote
Reply to comment by CElia_472 in ELI5: The fringe idea that Aftican-Americans are Jewish. by [deleted]
See my very last sentence lol
st4n13l t1_iu1prhu wrote
The idea that all African Americans are Jewish is indeed fringe. The idea that some African Americans are Jewish is a matter of fact.
Which scenario are you referring to and if the former, where did you hear this? I'd be very suspicious of the source of the claim.
st4n13l t1_irkuwwz wrote
Look how Ireland's tax schemes have helped to distort their real GDP
st4n13l t1_irkopsw wrote
Reply to comment by Bajakid in [OC] Cause of Death on California's Death Row by academiaadvice
I believe it's technically recorded as "Suicide(d)"
st4n13l t1_ire8ni0 wrote
What a terrible analysis. The graphic assumes that it will always climb even though historically you can see that this has never been the case. If someone had used this same flawed analysis in 1944 we'd presumably be at 500% debt to GDP currently.
st4n13l t1_iqta58v wrote
Reply to comment by NarcissusLovesEcho in [OC] Top 10 Richest Russian Oligarchs in 2022 and their links to Putin by Spirited-Focus-7312
>I was just wondering what American billionaires would possibly fall under the definition of a Russian oligarch.
They didn't say American billionaires would fall under the definition of Russian oligarch. They said American oligarchs with ties to Put in.
st4n13l t1_iwwkflg wrote
Reply to comment by msnf in [OC] Bitcoin Return vs. S&P 500 TR assuming you bought and held until today's market close. by msnf
Thanks for this explanation! Very interesting for sure.